+++
Polymorphs of BiMo2O10 (calculated, ±2 kcal/mol)

1) P-1, 187.5 Å³ per formula unit, relative energy 0.0 kcal/mol; a = 5.774 Å, b = 6.191 Å, c = 11.568 Å, α = 90.0 °, β = 89.9 °, γ = 65.1 °
   Bi: 10 O at 2.23–2.87 Å
   Mo: 5 O at 1.70–2.07 Å
   O: 0 to 2 O at 1.34 Å, 1 Bi at 2.23–2.87 Å, 0 to 2 Mo at 1.70–2.07 Å
2) P2_1/m, 187.5 Å³ per formula unit, relative energy 0.0 kcal/mol; a = 5.776 Å, b = 11.566 Å, c = 6.191 Å, β = 115.0 °
   Bi: 10 O at 2.23–2.87 Å
   Mo: 5 O at 1.70–2.07 Å
   O: 0 to 2 O at 1.34 Å, 1 Bi at 2.23–2.87 Å, 0 to 2 Mo at 1.70–2.07 Å

---

Polymorphs of BiMoO5 (±1.1 kcal/mol)

1) P2_1, 99.0 Å³ per formula unit, energy above the lowest 0.0 kcal/mol; a = 4.793 Å, b = 10.930 Å, c = 7.876 Å, β = 106.2 °
   Bi: 5 to 6 O at 2.02–2.90 Å
   Mo: 6 O at 1.67–2.41 Å
   O: 0 to 2 Mo at 1.67–2.41 Å, 0 to 3 Bi at 2.02–2.90 Å

2) P2_1/c, 97.0 Å³ per formula unit, energy above the lowest 1.8 kcal/mol; a = 10.951 Å, b = 4.887 Å, c = 14.493 Å, β = 90.4 °
   Bi: 4 to 6 O at 2.00–2.74 Å
   Mo: 6 O at 1.67–2.41 Å
   O: 0 to 2 Mo at 1.67–2.41 Å, 0 to 2 Bi at 2.00–2.74 Å

---

Polymorphs of BiN (±1.3 kJ/mol)

A) R3m, 35.5 Å³ per formula unit, relative energy 21.6 kJ/mol; a = 3.527 Å, c = 9.885 Å
   Bi (0.333, 0.667, 0.639): 3 N at 2.31 Å
   N (0.000, 0.000, 0.528): 3 Bi at 2.31 Å
B) Pmmn, 37.7 Å³ per formula unit, relative energy 0.0 kJ/mol; a = 3.542 Å, b = 4.476 Å, c = 4.753 Å; origin choice 2
   Bi (0.750, 0.750, 0.775): 4 N at 2.22–2.38 Å
   N (0.750, 0.250, 0.944): 4 Bi at 2.22–2.38 Å

---

Polymorphs of BiO2 (±0.5 kcal/mol)

a) Cm, 53.0 Å³ per formula unit, relative energy 13.0 kcal/mol
   Bi: 6 to 7 O at 2.00–2.91 Å
   O: 3 to 4 Bi at 2.00–2.91 Å
b) P1, 45.5 Å³ per formula unit, relative energy 9.7 kcal/mol
   Bi: 6 to 7 O at 1.99–2.70 Å
   O: 3 to 4 Bi at 1.99–2.70 Å
c) Cmc2_1, 48.0 Å³ per formula unit, relative energy 16.3 kcal/mol
   Bi: 6 O at 2.02–2.86 Å
   O: 2 to 4 Bi at 2.02–2.86 Å
d) Pmc2_1, 43.4 Å³ per formula unit, relative energy 10.3 kcal/mol
   Bi: 5 to 6 O at 2.00–2.74 Å
   O: 2 to 3 Bi at 2.00–2.74 Å
e) P6_3/mmc, 56.2 Å³ per formula unit, relative energy 28.6 kcal/mol
   Bi: 6 O at 2.25 Å
   O: 3 Bi at 2.25 Å
f) C2/c, 41.5 Å³ per formula unit, relative energy 0.0 kcal/mol
   Bi: 6 O at 2.07–2.81 Å
   O: 3 Bi at 2.07–2.81 Å
g) Ama2, 53.0 Å³ per formula unit, relative energy 13.6 kcal/mol
   Bi: 6 O at 2.05–2.81 Å
   O: 3 Bi at 2.05–2.81 Å
h) P1, 48.0 Å³ per formula unit, relative energy 12.6 kcal/mol
   Bi: 5 to 9 O at 2.01–2.92 Å
   O: 2 to 4 Bi at 2.01–2.92 Å

* * *

# Lowest-energy products of mixtures of solids, 0 K (calculated)

PbI2 + LaI3: no products of lower energy found

CO2 + Mo -> C + MoO2
Formation energies (kcal/mol): CO2 −102.1; Mo 0.0; C 0.0; MoO2 −140.5.
ΔE = 1×(0.0) + 1×(−140.5) − 1×(−102.1) − 1×(0.0) ≈ −38 ± 1.8 kcal/mol

PbI2 + MgI2: no products of lower energy found

Yb2Se3 + CeSe2: no products of lower energy found

SnF4 + BeF2: no products of lower energy found

Sb2Se3 + As2Se3: no products of lower energy found

* * *

Relaxed crystal structures (computed, ±0.05 eV/atom)

Sc8CuTe3
Space group Pm (No. 6), 36 atoms in the conventional cell
Cell: a = 10.664 Å, b = 3.821 Å, c = 20.033 Å, β = 90.39 °
Sc ×1 at 0.1219 0.5000 0.9747; neighbours 3 Cu at 2.78–2.96 Å, 2 Te at 3.01 Å, 11 Sc at 3.34–4.07 Å
Sc ×1 at 0.3699 0.5000 0.4770; neighbours 2 Cu at 2.79 Å, 3 Te at 2.98–3.03 Å, 11 Sc at 3.34–3.99 Å
Sc ×1 at 0.8807 0.0000 0.0240; neighbours 3 Cu at 2.78–2.95 Å, 2 Te at 3.01 Å, 11 Sc at 3.35–4.07 Å
+++

Copy the lines further up exactly.

Polymorphs of BiMo2O10 (calculated, ±2 kcal/mol)

1) P-1, 187.5 Å³ per formula unit, relative energy 0.0 kcal/mol; a = 5.774 Å, b = 6.191 Å, c = 11.568 Å, α = 90.0 °, β = 89.9 °, γ = 65.1 °
   Bi: 10 O at 2.23–2.87 Å
   Mo: 5 O at 1.70–2.07 Å
   O: 0 to 2 O at 1.34 Å, 1 Bi at 2.23–2.87 Å, 0 to 2 Mo at 1.70–2.07 Å
2) P2_1/m, 187.5 Å³ per formula unit, relative energy 0.0 kcal/mol; a = 5.776 Å, b = 11.566 Å, c = 6.191 Å, β = 115.0 °
   Bi: 10 O at 2.23–2.87 Å
   Mo: 5 O at 1.70–2.07 Å
   O: 0 to 2 O at 1.34 Å, 1 Bi at 2.23–2.87 Å, 0 to 2 Mo at 1.70–2.07 Å

---

Polymorphs of BiMoO5 (±1.1 kcal/mol)

1) P2_1, 99.0 Å³ per formula unit, energy above the lowest 0.0 kcal/mol; a = 4.793 Å, b = 10.930 Å, c = 7.876 Å, β = 106.2 °
   Bi: 5 to 6 O at 2.02–2.90 Å
   Mo: 6 O at 1.67–2.41 Å
   O: 0 to 2 Mo at 1.67–2.41 Å, 0 to 3 Bi at 2.02–2.90 Å

2) P2_1/c, 97.0 Å³ per formula unit, energy above the lowest 1.8 kcal/mol; a = 10.951 Å, b = 4.887 Å, c = 14.493 Å, β = 90.4 °
   Bi: 4 to 6 O at 2.00–2.74 Å
   Mo: 6 O at 1.67–2.41 Å
   O: 0 to 2 Mo at 1.67–2.41 Å, 0 to 2 Bi at 2.00–2.74 Å

---

Polymorphs of BiN (±1.3 kJ/mol)

A) R3m, 35.5 Å³ per formula unit, relative energy 21.6 kJ/mol; a = 3.527 Å, c = 9.885 Å
   Bi (0.333, 0.667, 0.639): 3 N at 2.31 Å
   N (0.000, 0.000, 0.528): 3 Bi at 2.31 Å
B) Pmmn, 37.7 Å³ per formula unit, relative energy 0.0 kJ/mol; a = 3.542 Å, b = 4.476 Å, c = 4.753 Å; origin choice 2
   Bi (0.750, 0.750, 0.775): 4 N at 2.22–2.38 Å
   N (0.750, 0.250, 0.944): 4 Bi at 2.22–2.38 Å

---

Polymorphs of BiO2 (±0.5 kcal/mol)

a) Cm, 53.0 Å³ per formula unit, relative energy 13.0 kcal/mol
   Bi: 6 to 7 O at 2.00–2.91 Å
   O: 3 to 4 Bi at 2.00–2.91 Å
b) P1, 45.5 Å³ per formula unit, relative energy 9.7 kcal/mol
   Bi: 6 to 7 O at 1.99–2.70 Å
   O: 3 to 4 Bi at 1.99–2.70 Å
c) Cmc2_1, 48.0 Å³ per formula unit, relative energy 16.3 kcal/mol
   Bi: 6 O at 2.02–2.86 Å
   O: 2 to 4 Bi at 2.02–2.86 Å
d) Pmc2_1, 43.4 Å³ per formula unit, relative energy 10.3 kcal/mol
   Bi: 5 to 6 O at 2.00–2.74 Å
   O: 2 to 3 Bi at 2.00–2.74 Å
e) P6_3/mmc, 56.2 Å³ per formula unit, relative energy 28.6 kcal/mol
   Bi: 6 O at 2.25 Å
   O: 3 Bi at 2.25 Å
f) C2/c, 41.5 Å³ per formula unit, relative energy 0.0 kcal/mol
   Bi: 6 O at 2.07–2.81 Å
   O: 3 Bi at 2.07–2.81 Å
g) Ama2, 53.0 Å³ per formula unit, relative energy 13.6 kcal/mol
   Bi: 6 O at 2.05–2.81 Å
   O: 3 Bi at 2.05–2.81 Å
h) P1, 48.0 Å³ per formula unit, relative energy 12.6 kcal/mol
   Bi: 5 to 9 O at 2.01–2.92 Å
   O: 2 to 4 Bi at 2.01–2.92 Å

* * *

# Lowest-energy products of mixtures of solids, 0 K (calculated)

PbI2 + LaI3: no products of lower energy found

CO2 + Mo -> C + MoO2
Formation energies (kcal/mol): CO2 −102.1; Mo 0.0; C 0.0; MoO2 −140.5.
ΔE = 1×(0.0) + 1×(−140.5) − 1×(−102.1) − 1×(0.0) ≈ −38 ± 1.8 kcal/mol

PbI2 + MgI2: no products of lower energy found

Yb2Se3 + CeSe2: no products of lower energy found

SnF4 + BeF2: no products of lower energy found

Sb2Se3 + As2Se3: no products of lower energy found

* * *

Relaxed crystal structures (computed, ±0.05 eV/atom)

Sc8CuTe3
Space group Pm (No. 6), 36 atoms in the conventional cell
Cell: a = 10.664 Å, b = 3.821 Å, c = 20.033 Å, β = 90.39 °
Sc ×1 at 0.1219 0.5000 0.9747; neighbours 3 Cu at 2.78–2.96 Å, 2 Te at 3.01 Å, 11 Sc at 3.34–4.07 Å
Sc ×1 at 0.3699 0.5000 0.4770; neighbours 2 Cu at 2.79 Å, 3 Te at 2.98–3.03 Å, 11 Sc at 3.34–3.99 Å
Sc ×1 at 0.8807 0.0000 0.0240; neighbours 3 Cu at 2.78–2.95 Å, 2 Te at 3.01 Å, 11 Sc at 3.35–4.07 Å